The title alderman means “old man”, connoting some wisdom that comes with age, perhaps. I like an alternative title “viceroy”. It sounds so weird nobody would want it. Then we could just eliminate the position!
I'm pretty far removed from IL politics, but this douche canoe DeVore is who *republican* voters selected to be the AG candidate? The petty meanness of republicans - elected officials AND their voters - is reason enough for any decent person to put the republican party in the rear view mirror and move on to decent candidates.
Are there no decent republicans any more? Are they all this mean? This petty?
I mean, until the former guy, Ronald Reagan was arguably the worst president in my whole life. But at least he pretended to be decent. Now? The great Saint ronald of Reagan couldn't even get through a republican primary.
Regardless of whether "Selling Shame" may be considered lazy journalism for using low-hanging fruit from a bygone era to show how horrible we used to be, the featured Lysol ad is not a good example. Lysol's use as an abortifacient was a open 'secret' , and their ads were cleverly hidden messages about what really was hurting family relationships and how to solve that particular situation. A good article on this was published in the Atlantic:
From that article: "Why was Lysol, with its strong, unpleasant smell and its corrosive effect on skin, so often used? Because its early formulation contained cresol, a phenol compound that induced abortion; because it was easily available, a household product that aroused no suspicion when women bought it; and because for more than three decades, Lysol advertised the product as an effective form of birth control, advising women to douche with it in diluted form after sex, thus powerfully linking the product to the notion of family planning.
[numbers from a calculation, not part of this text]
<<<
**Cube of single atoms of H and Li, H11Li7, computed**

Start (Å):
Li 1.75 0.07 -0.10
Li 3.42 -0.01 0.05
H 3.46 1.45 0.07
Li 3.56 3.11 0.01
H 2.07 3.56 -0.03
H 0.45 3.52 0.08
Li -0.00 2.36 -0.01
H 0.05 -0.06 2.62
Li 2.40 0.09 3.47
H 3.52 0.53 3.41
H 3.44 2.27 3.50
Li 3.05 3.48 3.43
H 1.45 3.39 3.57
H 0.14 3.31 3.56
H -0.08 1.64 3.46
Li 3.44 0.07 1.72
H 3.44 3.48 1.77
H 0.01 3.45 1.79

Relaxed: H5Li7 and 3 H2 (hydrogen)
Energy released: 20.8 eV, ±2%

Heated to 2200 K, 1.5 ps at each temperature: H3Li5, H2Li, 3 H2 (hydrogen) and Li

---

**Stick-man of single atoms of N, N18**

Start (Å):
N 0.77 1.30 0.03
N -0.79 1.36 -0.02
N -1.55 0.00 0.07
N -0.77 -1.34 -0.02
N 0.79 -1.28 0.03
N 0.06 -3.23 -0.10
N -0.07 -4.73 -0.07
N -0.01 -6.32 0.09
N -3.72 -1.45 0.04
N -2.33 -2.15 0.15
N 2.13 -3.01 -0.02
N 3.61 -2.78 0.09
N -2.52 -10.53 0.05
N -1.95 -9.30 -0.02
N -1.06 -8.09 -0.03
N 1.22 -8.16 -0.09
N 1.81 -9.29 -0.05
N 2.60 -10.55 -0.01

Relaxed: N6, 2 N3 and 3 N2
Energy released: 36.5 eV, ±2%

Heated to 2200 K, 1.5 ps at each temperature: 9 N2 (nitrogen)

---

**Table of single atoms of C and O, C11O11**

Start (Å):
O -3.04 -2.06 -0.12
C -1.48 -2.08 -0.01
O -0.21 -1.99 0.04
C 1.29 -2.03 0.01
O 2.68 -2.01 -0.09
C 2.96 -0.87 0.01
O 3.04 0.45 -0.00
C 2.95 2.04 0.03
O 1.64 1.97 0.05
C 0.24 1.95 0.02
O -1.25 1.86 0.06
C -2.76 2.04 -0.06
O -3.03 0.76 -0.02
C -3.03 -0.63 -0.01
O -3.02 -2.00 -1.42
C -3.11 -2.04 -3.04
O -3.11 2.04 -1.50
C -3.15 1.93 -3.08
O 2.96 -2.08 -1.57
C 3.07 -2.06 -2.99
O 3.01 2.07 -1.47
C 3.08 2.04 -2.99

Relaxed: 3 CO2, C2O, 4 CO (carbon monoxide) and 2 C
Energy released: 5075 kJ/mol, ±2%

Relaxed positions (Å):
O (-5.88, -1.99, 0.41); C (-2.44, -1.85, -0.03); O (-1.32, -1.98, -0.09); C (1.40, -1.72, 0.30); O (3.85, -1.37, 0.72); C (4.58, -0.57, 0.32); O (5.33, 0.22, -0.08); C (5.05, 3.38, -0.22); O (2.39, 1.42, 0.05); C (1.23, 1.39, 0.12); O (0.07, 1.37, 0.19); C (-2.61, 1.32, 0.65); O (-5.07, 0.18, 0.41); C (-5.46, -0.91, 0.41); O (-5.43, -1.66, -2.71); C (-5.73, -2.58, -3.28); O (-3.66, 1.26, -2.90); C (-2.89, 0.49, -2.63); O (3.80, -1.15, -2.53); C (3.47, -1.10, -3.61); O (4.70, 2.84, -1.29); C (4.34, 2.27, -2.35)

Heated to 2200 K, 1.5 ps at each temperature: 3 CO2 (carbon dioxide), C3 and 5 CO

---

**Wheel of single atoms of Mg and O, Mg13O14**

Start (Å):
O (6.47, 0.05, -0.02); Mg (6.01, 2.22, -0.02); O (4.88, 4.03, -0.05); Mg (3.26, 5.71, -0.02); O (1.07, 6.21, 0.07); Mg (-1.13, 6.32, 0.04); O (-3.18, 5.67, 0.05); Mg (-4.87, 3.99, -0.11); O (-5.86, 2.15, 0.05); Mg (-6.48, -0.06, 0.11); O (-5.97, -2.18, 0.05); Mg (-4.77, -4.03, 0.11); O (-3.33, -5.64, 0.02); Mg (-1.15, -6.28, -0.04); O (0.99, -6.26, 0.06); Mg (3.34, -5.69, 0.04); O (4.81, -4.03, -0.05); Mg (5.86, -2.14, 0.13); O (-4.40, -0.01, 0.08); Mg (-2.17, -0.06, -0.08); O (-0.09, -0.07, 0.03); Mg (2.22, -0.05, 0.02); O (4.32, 0.09, 0.03); Mg (-0.06, -4.34, -0.05); O (-0.03, -2.29, 0.00); Mg (0.07, 2.17, 0.05); O (-0.04, 4.39, 0.04)

Relaxed: Mg13O14
Energy released: 3735 kJ/mol, ±2%

* * *

## Vibrations of CC#C[C@H]1CC[C@H]1[SiH3], C7H12Si (calculated, gas phase, harmonic)

Vibrational wavenumbers, cm⁻¹: 31, 63, 88, 160, 169, 194, 236, 292, 320, 466, 494, 545, 601, 664, 737, 742, 872, 916, 940, 946, 960, 968, 973, 1020, 1025, 1056, 1057, 1071, 1184, 1195, 1218, 1241, 1261, 1271, 1294, 1364, 1420, 1491, 1492, 1493, 1510, 2235, 2246, 2257, 2308, 3047, 3054, 3057, 3069, 3078, 3108, 3120, 3122, 3140
Zero-point energy: 4.456 eV
>>>
In a seemingly endless series of advertisements published from the ’20s through the ’50s, the Lysol company told the same story over and over again: One woman or another had “neglected her feminine hygiene” and thereby rendered herself odious to her husband, leaving her “held in a web of indifference” and introducing “doubt” and “inhibitions” into their intimate life. It was illegal to advertise contraception nationally before 1977, so the Lysol ads performed a coy bit of misdirection—they said that if women didn’t douche after sex, they would lose their “dainty,” or “feminine,” or “youthful” appeal. The implication was that sex made them stink, which revolted their husbands ...
Republicans, both libertarian and conservative, seem grounded in deriding others that they see as not quite as smart or righteous as they see themselves. This is why DeVore didn't use payment as a teaching moment, to reinforce their money handling skills. It was more fulfilling to belittle them as I'm sure he does to everyone in an effort to be superior.
It’s a great insight that easy access to gambling is likely to be driving the high NFL ratings. Wouldn’t it be swell if there were a way to make book on productive uses of time or resources.
Your nitpicking about the labels du jour that we assign people with developmental disabilities is the problem with what Neil Steinberg terms “euphemism creep”. How long before “diverse learners” becomes mortally offensive? I give it till the end of this year, mid 2023 at the latest.
Dear Eric – As an activist against the death penalty at the time of Marilyn Lemak’s trial, I too struggled to understand her actions. A few thoughts 20 years later (sorry for the length):
It seemed so obvious that “mental illness” was involved. Yet Marilyn never claimed her ex-husband’s conduct was so uniquely cruel as to drive a person over the edge—and there was absolutely no sign of similar irrational conduct or breakdowns in her past. I have to say the “Zoloft defense” offered by her current lawyers, as explained by Janet Lagerloef, is the first compelling explanation I’ve heard.
Marilyn has done far more in the past twenty years than simply stay out of trouble. Faced with a life sentence in a maximum-security prison (which might bring out the worst in any of us), she has found ways to carry on and to help other women whose lives have been harder than hers. She serves as the boot-camp instructor in Logan’s bakery training program, working to equip women with job and life skills they can really use when they get released. "We all are different ages, different races, different backgrounds and we are all learning to work together to get the job done," she told a local reporter who visited the prison.
It's not that this Good Deed, or her overall good conduct in prison, somehow "compensate" for the crime. How could they? But they do paint a picture that is completely alien to Joe Birkett’s caricature of the irrational, self-centered woman incapable of seeing beyond her own pain.
And it’s hard not to notice that her life before the murders fits the same picture. She was not only a good and loving mother, as one of your readers recalled. Dozens of other parents were happy to trust her with their own kids as a Sunday school teacher – and doctors trusted her as an experienced nurse on their surgical team (in highly stressful situations where lives could be on the line).
So, for forty years before the spring of 1999, and for twenty years after, she's a kind-hearted, level-headed, conscientious person you’d be glad to have as a neighbor. For one brief period in between—while on high doses of Zoloft—she is an out-of-control “madwoman” who allegedly could kill her own children to vent her rage and despair over an impending divorce. That’s more than a mere “correlation” between Zoloft and murder.
Next comes simulation data. The page continues afterwards.
=====
## Computed bond lengths and angles (gas phase, atoms numbered as in the SMILES, hydrogens last)

### CC(=O)N(/C=C(/n1ccnn1)[N+](=O)[O-])c1noc(F)n1

bond,length (Å)
C1-C2,1.498
C2=O3,1.203
C2-N4,1.429
N4-C5,1.387
C5=C6,1.342
C6-N7,1.397
N7:C8,1.357
C8:C9,1.365
C9:N10,1.366
N10:N11,1.291
C6-N12,1.454
N12=O13,1.226
N12-O14,1.219
N4-C15,1.392
C15:N16,1.304
N16:O17,1.411
O17:C18,1.319
C18-F19,1.287
C18:N20,1.283
N11:N7,1.363
N20:C15,1.374

angle,value (degrees)
C1-C2-O3,123.8
C1-C2-N4,117.8
O3-C2-N4,118.4
C2-N4-C5,115.3
C2-N4-C15,122.9
C5-N4-C15,120.9
N4-C5-C6,130.2
C5-C6-N7,119.4
C5-C6-N12,125.4
N7-C6-N12,115.1
C6-N7-C8,129.7
C6-N7-N11,119.8
C8-N7-N11,110.5
N7-C8-C9,104.2

### CC(=O)N(/C=C(\n1ccnn1)[N+](=O)[O-])c1noc(F)n1

bond,length (Å)
C1-C2,1.498
C2=O3,1.201
C2-N4,1.431
N4-C5,1.380
C5=C6,1.340
C6-N7,1.394
N7:C8,1.355
C8:C9,1.365
C9:N10,1.365
N10:N11,1.294
C6-N12,1.468
N12=O13,1.221
N12-O14,1.220
N4-C15,1.398
C15:N16,1.305
N16:O17,1.407
O17:C18,1.321
C18-F19,1.287
C18:N20,1.284
N11:N7,1.359
N20:C15,1.372

angle,value (degrees)
C1-C2-O3,124.2
C1-C2-N4,116.3
O3-C2-N4,119.5
C2-N4-C5,116.4
C2-N4-C15,120.7
C5-N4-C15,122.8
N4-C5-C6,129.8
C5-C6-N7,127.4
C5-C6-N12,117.1
N7-C6-N12,115.4
C6-N7-C8,130.1
C6-N7-N11,118.9
C8-N7-N11,110.6
N7-C8-C9,104.2
=====
(end of the data)
In fact, it’s enough to make reasonable folks think that temporary, drug-induced insanity is a serious possibility. Maybe I and others have taken these pills without doing anything bizarre. But then again, I’ve taken penicillin without problems, too. If someone else takes it and is rushed to the hospital with their throat swollen shut, do I roll my eyes at the doctor who says penicillin was the cause? Of course not.
A new trial sounds great, and might have made perfect sense in, say, 2003. But asking a jury to extract the truth from witnesses trying to recall what they saw 25 years ago may be too much to ask. So if Gov. Pritzker could grant clemency to Paula Sims, as a victim of post-partum psychosis, he should not hesitate to do the same for Marilyn Lemak.
Great choice in "Lorena" for Tune of the Week. I've always loved the story of generals trying to ban the song. For me, it conjures up an image of a group of young men huddled around a campfire far far from home and listening to the song while trying to hide their tears from their comrades.
I don't think it's appropriate, word-wise, to use phrases like the "Republican Party" anymore. Non-"Democratic Party" citizens are either MAGA, or something else. The Republican Party forked, as they say in software development, a few years ago. It would be great if they rebranded as the MAGA Party, leaving the remainder to form a third party. I think a MAGA Party would survive post-Trump, as a minority party.
Boy ... I've not thought this out well, but maybe we wind up with some alliances across parties like in other democracies like in Israel. Parliamentary system?
A few crime comments after listening to Mincing Rascals. I think that the commentary on the crime rate misses the point of the type of crime and where it occurs. There is a reasonable perception that there is more violent crime and that the crimes are more violent. Also, that crime has spread into formerly safe neighborhoods, and routine expressway shootings. The victims of gang crime are also much more frequently bystanders and small children. Stolen cars are now more frequently carjackings. There is also the increase in public disorder with 'take-overs' of intersections for parties and drifting, and the motorcycle and car races/stunts on the expressways. This has been accompanied by a governmental and political shift away from 'law and order' towards 'social justice' and police reform which seems to reduce the already low chance of arrest and prosecution for violent criminals. The shift also has little or nothing to address the heightened concerns of citizens.
the commentary also misses huge factors explaining previous crime waves, including the Great Migration, cocaine gang wars, medical advancements, etc. Pointing to statistics from 50 yrs ago doesn't boost my perception of safety.
The private police story was encouraging in that it seemed no one was proposing defunding the police. It seems like there’s a significantly underserved market for protection from criminals down there.
Re Proposed fines for not stopping/avoiding the police. It sounds good on paper, but I doubt it will stem the flow. It seems that quite a few crimes being committed use getaway cars that are stolen. If this new law is enacted, it will just make criminals smarter by using stolen cars during crimes even more than they do now.
I agree. It might have a small effect on drunk drivers, teen speeders, and suburban scofflaws. But I doubt that it will have any effect on serious criminals. Since it is merely a monetary fine, it is just a cost of doing business, and as you say, many vehicles are already carjacked for use in crimes.
The title alderman means “old man”, connoting some wisdom that comes with age, perhaps. I like an alternative title “viceroy”. It sounds so weird nobody would want it. Then we could just eliminate the position!
Why not "wardstealer"?
It's ward-healer.
I vote for “clout wrangler”.
I'm pretty far removed from IL politics, but this douche canoe DeVore is who *republican* voters selected to be the AG candidate? The petty meanness of republicans - elected officials AND their voters - is reason enough for any decent person to put the republican party in the rear view mirror and move on to decent candidates.
Are there no decent republicans any more? Are they all this mean? This petty?
I mean, until the former guy, Ronald Reagan was arguably the worst president in my whole life. But at least he pretended to be decent. Now? The great Saint ronald of Reagan couldn't even get through a republican primary.
How far the party has fallen.
What a shame. What a disgrace.
Regardless of whether "Selling Shame" may be considered lazy journalism for using low-hanging fruit from a bygone era to show how horrible we used to be, the featured Lysol ad is not a good example. Lysol's use as an abortifacient was a open 'secret' , and their ads were cleverly hidden messages about what really was hurting family relationships and how to solve that particular situation. A good article on this was published in the Atlantic:
I had no idea and wouldn't have picked that up from the image. Thanks!
From that article: "Why was Lysol, with its strong, unpleasant smell and its corrosive effect on skin, so often used? Because its early formulation contained cresol, a phenol compound that induced abortion; because it was easily available, a household product that aroused no suspicion when women bought it; and because for more than three decades, Lysol advertised the product as an effective form of birth control, advising women to douche with it in diluted form after sex, thus powerfully linking the product to the notion of family planning.
In a seemingly endless series of advertisements published from the ’20s through the ’50s, the Lysol company told the same story over and over again: One woman or another had “neglected her feminine hygiene” and thereby rendered herself odious to her husband, leaving her “held in a web of indifference” and introducing “doubt” and “inhibitions” into their intimate life. It was illegal to advertise contraception nationally before 1977, so the Lysol ads performed a coy bit of misdirection—they said that if women didn’t douche after sex, they would lose their “dainty,” or “feminine,” or “youthful” appeal. The implication was that sex made them stink, which revolted their husbands ...
Republicans, both libertarian and conservative, seem grounded in deriding others that they see as not quite as smart or righteous as they see themselves. This is why DeVore didn't use payment as a teaching moment, to reinforce their money handling skills. It was more fulfilling to belittle them as I'm sure he does to everyone in an effort to be superior.
It’s a great insight that easy access to gambling is likely to be driving the high NFL ratings. Wouldn’t it be swell if there were a way to make book on productive uses of time or resources.
It's too bad the "special children" can't file a libel lawsuit against DeVore.
BTW, today's preferred term for students with developmental disabilities is diverse learners; we dropped "special" a few years ago.
And there isn't any decency left in the Republican party.
Your nitpicking about the labels du jour that we assign people with developmental disabilities is the problem with what Neil Steinberg terms “euphemism creep”. How long before “diverse learners” becomes mortally offensive? I give it till the end of this year, mid 2023 at the latest.
Dear Eric – As an activist against the death penalty at the time of Marilyn Lemak’s trial, I too struggled to understand her actions. A few thoughts 20 years later (sorry for the length):
It seemed so obvious that “mental illness” was involved. Yet Marilyn never claimed her ex-husband’s conduct was so uniquely cruel as to drive a person over the edge—and there was absolutely no sign of similar irrational conduct or breakdowns in her past. I have to say the “Zoloft defense” offered by her current lawyers, as explained by Janet Lagerloef, is the first compelling explanation I’ve heard.
Marilyn has done far more in the past twenty years than simply stay out of trouble. Faced with a life sentence in a maximum-security prison (which might bring out the worst in any of us), she has found ways to carry on and to help other women whose lives have been harder than hers. She serves as the boot-camp instructor in Logan’s bakery training program, working to equip women with job and life skills they can really use when they get released. "We all are different ages, different races, different backgrounds and we are all learning to work together to get the job done," she told a local reporter who visited the prison.
It's not that this Good Deed, or her overall good conduct in prison, somehow "compensate" for the crime. How could they? But they do paint a picture that is completely alien to Joe Birkett’s caricature of the irrational, self-centered woman incapable of seeing beyond her own pain.
And it’s hard not to notice that her life before the murders fits the same picture. She was not only a good and loving mother, as one of your readers recalled. Dozens of other parents were happy to trust her with their own kids as a Sunday school teacher – and doctors trusted her as an experienced nurse on their surgical team (in highly stressful situations where lives could be on the line).
So, for forty years before the spring of 1999, and for twenty years after, she's a kind-hearted, level-headed, conscientious person you’d be glad to have as a neighbor. For one brief period in between—while on high doses of Zoloft—she is an out-of-control “madwoman” who allegedly could kill her own children to vent her rage and despair over an impending divorce. That’s more than a mere “correlation” between Zoloft and murder.
In fact, it’s enough to make reasonable folks think that temporary, drug-induced insanity is a serious possibility. Maybe I and others have taken these pills without doing anything bizarre. But then again, I’ve taken penicillin without problems, too. If someone else takes it and is rushed to the hospital with their throat swollen shut, do I roll my eyes at the doctor who says penicillin was the cause? Of course not.
A new trial sounds great, and might have made perfect sense in, say, 2003. But asking a jury to extract the truth from witnesses trying to recall what they saw 25 years ago may be too much to ask. So if Gov. Pritzker could grant clemency to Paula Sims, as a victim of post-partum psychosis, he should not hesitate to do the same for Marilyn Lemak.
Great choice in "Lorena" for Tune of the Week. I've always loved the story of generals trying to ban the song. For me, it conjures up an image of a group of young men huddled around a campfire far far from home and listening to the song while trying to hide their tears from their comrades.
Re: DeVore
I don't think it's appropriate, word-wise, to use phrases like the "Republican Party" anymore. Non-"Democratic Party" citizens are either MAGA, or something else. The Republican Party forked, as they say in software development, a few years ago. It would be great if they rebranded as the MAGA Party, leaving the remainder to form a third party. I think a MAGA Party would survive post-Trump, as a minority party.
Boy ... I've not thought this out well, but maybe we wind up with some alliances across parties like in other democracies like in Israel. Parliamentary system?
There is nothing good to say about DeVore, which is a sad commentary on Illinois politics. We are stuck with Kwame Raoul.
There should have been another choice for a new name in your poll. If we are stuck with alder -x then I vote for aldercon but would prefer prefelon.
I've been proudly inclusive for years, calling them Aldercreatures. I probably picked that up from Mike Royko.
DeVore’s claim to fame was litigating against public health measures during a pandemic that killed more than a million Americans.
A few crime comments after listening to Mincing Rascals. I think that the commentary on the crime rate misses the point of the type of crime and where it occurs. There is a reasonable perception that there is more violent crime and that the crimes are more violent. Also, that crime has spread into formerly safe neighborhoods, and routine expressway shootings. The victims of gang crime are also much more frequently bystanders and small children. Stolen cars are now more frequently carjackings. There is also the increase in public disorder with 'take-overs' of intersections for parties and drifting, and the motorcycle and car races/stunts on the expressways. This has been accompanied by a governmental and political shift away from 'law and order' towards 'social justice' and police reform which seems to reduce the already low chance of arrest and prosecution for violent criminals. The shift also has little or nothing to address the heightened concerns of citizens.
the commentary also misses huge factors explaining previous crime waves, including the Great Migration, cocaine gang wars, medical advancements, etc. Pointing to statistics from 50 yrs ago doesn't boost my perception of safety.
What follows is a table of results that someone left in the page.
/*
**Calculated tautomers (gas phase, 298.15 K, ±0.4 kcal/mol)**

tautomer A	tautomer B	ΔH (A to B) (kcal/mol)	ΔG (A to B) (kcal/mol)	B at equilibrium (%)
S=C1CN=CS1	Sc1cncs1	-8.5	-8.7	>99
C#CC1=CCC(=S)S1	C#Cc1ccc(S)s1	-10.2	-10.5	>99
CC=C1C=CC(=S)S1	C=Cc1ccc(S)s1	1.0	0.6	26
C=CC1=CCC(=S)S1	C=Cc1ccc(S)s1	-8.6	-9.1	>99

* * *

Electron affinities of radicals, calculated (gas phase, 298.15 K, from a machine-learned potential, ±0.03 eV)

radical	anion	electron affinity (eV)
C[N]c1cc(OC(F)(F)F)nc2c1C(CN)C(C(C)C)(N(C)C)S2	C[N-]c1cc(OC(F)(F)F)nc2c1C(CN)C(C(C)C)(N(C)C)S2	2.765
*/
The private police story was encouraging in that it seemed no one was proposing defunding the police. It seems like there’s a significantly underserved market for protection from criminals down there.
Re Proposed fines for not stopping/avoiding the police. It sounds good on paper, but I doubt it will stem the flow. It seems that quite a few crimes being committed use getaway cars that are stolen. If this new law is enacted, it will just make criminals smarter by using stolen cars during crimes even more than they do now.
I agree. It might have a small effect on drunk drivers, teen speeders, and suburban scofflaws. But I doubt that it will have any effect on serious criminals. Since it is merely a monetary fine, it is just a cost of doing business, and as you say, many vehicles are already carjacked for use in crimes.